== Task ==
One line below contains "128.9". Quote it in full.

== Data ==
/*
# Ba2GSbO6 in Fm-3m (No. 225): G = La, Pr, Nd, Sm, Ho, Yb and Lu (computed, from a machine-learned potential, ±3 kJ/mol per atom)

compound,a (Å),volume per formula unit (Å³),G–O distance (Å),formation energy from the elements (kJ/mol)
Ba2LaSbO6,8.618,160.0,2.33,-2837
Ba2PrSbO6,8.550,156.3,2.30,-2860
Ba2NdSbO6,8.526,155.0,2.28,-2873
Ba2SmSbO6,8.482,152.5,2.26,-2891
Ba2HoSbO6,8.384,147.4,2.21,-2951
Ba2YbSbO6,8.333,144.7,2.19,-2903
Ba2LuSbO6,8.319,143.9,2.18,-2965

* * *

# Ba2AMoO6 in Fm-3m (No. 225): A = Nd, Sm, Er, Yb and Lu

- Ba2NdMoO6: a 8.494 Å, volume per formula unit 153.2 Å³, A–O distance 2.29 Å, energy of formation -2897 kJ/mol
- Ba2SmMoO6: a 8.449 Å, volume per formula unit 150.8 Å³, A–O distance 2.26 Å, energy of formation -2918 kJ/mol
- Ba2ErMoO6: a 8.338 Å, volume per formula unit 144.9 Å³, A–O distance 2.20 Å, energy of formation -2994 kJ/mol
- Ba2YbMoO6: a 8.301 Å, volume per formula unit 143.0 Å³, A–O distance 2.19 Å, energy of formation -2940 kJ/mol
- Ba2LuMoO6: a 8.291 Å, volume per formula unit 142.5 Å³, A–O distance 2.18 Å, energy of formation -3002 kJ/mol

* * *

# Ba2EMoO6 in Fm-3m (No. 225): E = Cr, Mn, Fe and Co (±0.03 eV/atom)

{"compound": "Ba2CrMoO6", "a (Å)": "7.953", "volume per formula unit (Å³)": "125.8", "formation energy (eV/atom)": "-2.722"}
{"compound": "Ba2MnMoO6", "a (Å)": "8.145", "volume per formula unit (Å³)": "135.1", "formation energy (eV/atom)": "-2.717"}
{"compound": "Ba2FeMoO6", "a (Å)": "8.036", "volume per formula unit (Å³)": "129.7", "formation energy (eV/atom)": "-2.591"}
{"compound": "Ba2CoMoO6", "a (Å)": "8.051", "volume per formula unit (Å³)": "130.4", "formation energy (eV/atom)": "-2.543"}

* * *

# Ba2G in I4/mmm (No. 139): G = Zn, Cd and Hg (±1.2 kcal/mol per atom)

| compound | a (Å) | c (Å) | volume per formula unit (Å³) | energy of formation (kcal/mol) |
| --- | --- | --- | --- | --- |
| Ba2Zn | 4.125 | 14.837 | 126.2 | −9 |
| Ba2Cd | 4.238 | 15.048 | 135.2 | −15 |
| Ba2Hg | 4.167 | 14.990 | 130.1 | −29 |

* * *

# L2CdIn in Fm-3m (No. 225): L = La, Nd, Sm, Gd and Dy (±5 kJ/mol per atom)

compound,a (Å),volume per formula unit (Å³),shortest distance from L (Å),energy of formation (kJ/mol)
La2CdIn,7.824,119.7,3.39,-190
Nd2CdIn,7.618,110.5,3.30,-196
Sm2CdIn,7.558,107.9,3.27,-197
Gd2CdIn,7.487,104.9,3.24,-193
Dy2CdIn,7.407,101.6,3.21,-194

* * *

# Q2CdTl in Fm-3m (No. 225): Q = Ca, Sr and Ba

compound  a (Å)  volume per formula unit (Å³)  Q–Cd distance (Å)  formation energy (kJ/mol)
Ca2CdTl   7.618  110.5                         3.30               -167
Sr2CdTl   8.019  128.9                         3.47               -165
Ba2CdTl   8.358  146.0                         3.62               -169

-----

## Crystal structures of Pt2Si (calculated, from a machine-learned potential, ±7 meV/atom)

a) P-62m, 42.7 Å³ per formula unit, energy above the lowest 26 meV/atom; a = 6.429 Å, c = 3.577 Å
   Si (0.667, 0.333, 0.000): 9 Pt at 2.36–2.68 Å
   Si (0.000, 0.000, 0.500): 9 Pt at 2.48–2.51 Å
   Pt (0.614, 0.000, 0.500): 5 Si at 2.48–2.68 Å, 6 Pt at 2.83 Å
   Pt (0.000, 0.273, 0.000): 4 Si at 2.36–2.51 Å, 8 Pt at 2.83–3.04 Å
b) I4/mmm, 45.5 Å³ per formula unit, energy above the lowest 0 meV/atom; a = 3.930 Å, c = 5.894 Å
   Si (0.500, 0.500, 0.500): 8 Pt at 2.46 Å
   Pt (0.500, 0.000, 0.250): 4 Si at 2.46 Å, 6 Pt at 2.78–2.95 Å

---

## Crystal structures of SmPtSn

1) Pnma, 65.6 Å³ per formula unit, relative energy 2 meV/atom; a = 7.243 Å, b = 4.567 Å, c = 7.927 Å
*/

== Answer ==
Sr2CdTl   8.019  128.9                         3.47               -165